Why Cloud Migrations are Like Moving to a New Home

Data is everywhere, with businesses these days accessing, collecting and analysing data more than ever from a variety of sources. And getting all this data, which continues to grow year on year, into a secure cloud repository is critical to enable analysis, management and control – whether it’s traditional analytics that are required or more disruptive methods are to be applied including machine learning and artificial intelligence.
Crystal structure (computed, ±0.03 eV per atom)

### MgBi2O4
Space group P1 (No. 1), 42 atoms in the conventional cell
Cell: a = 6.898 Å, b = 7.711 Å, c = 14.946 Å, α = 95.06 °, β = 96.69 °, γ = 116.49 °
Mg ×1 at 0.3200 0.9137 0.9619; neighbours 5 O at 1.91–2.34 Å
Mg ×1 at 0.7252 0.2734 0.6290; neighbours 4 O at 1.92–2.01 Å
Mg ×1 at 0.5428 0.3622 0.9793; neighbours 5 O at 1.96–2.18 Å
Mg ×1 at 0.0422 0.0076 0.2956; neighbours 4 O at 1.92–2.01 Å
Mg ×1 at 0.3815 0.6286 0.7986; neighbours 4 O at 1.88–2.04 Å
Mg ×1 at 0.6336 0.3504 0.3814; neighbours 4 O at 1.93–2.01 Å
Bi ×1 at 0.8401 0.1892 0.8711; neighbours 5 O at 2.02–2.44 Å
Bi ×1 at 0.8801 0.6580 0.8400; neighbours 4 O at 2.02–2.54 Å
Bi ×1 at 0.0910 0.7303 0.5429; neighbours 3 O at 2.01–2.18 Å
Bi ×1 at 0.3599 0.2190 0.7559; neighbours 4 O at 2.07–2.64 Å
Bi ×1 at 0.6785 0.8037 0.6426; neighbours 4 O at 2.07–2.86 Å
Bi ×1 at 0.2145 0.2922 0.5375; neighbours 6 O at 2.06–2.83 Å
Bi ×1 at 0.5241 0.5422 0.1803; neighbours 4 O at 2.02–2.82 Å
Bi ×1 at 0.6799 0.8954 0.4140; neighbours 4 O at 2.03–2.76 Å
Bi ×1 at 0.0412 0.5518 0.0868; neighbours 4 O at 2.05–2.40 Å
Bi ×1 at 0.1777 0.4913 0.3365; neighbours 3 O at 2.01–2.15 Å
Bi ×1 at 0.5214 0.0620 0.1917; neighbours 5 O at 2.05–2.54 Å
Bi ×1 at 0.0330 0.0443 0.0769; neighbours 5 O at 2.10–2.91 Å
O ×1 at 0.5663 0.1205 0.9267; neighbours 2 Mg at 1.91–2.04 Å, 1 Bi at 2.02 Å
O ×1 at 0.6993 0.3031 0.7617; neighbours 1 Mg at 2.01 Å, 3 Bi at 2.12–2.54 Å
O ×1 at 0.8702 0.4887 0.9458; neighbours 3 Bi at 2.13–2.38 Å, 1 Mg at 2.16 Å
O ×1 at 0.4278 0.4327 0.8698; neighbours 2 Mg at 1.96–2.04 Å, 1 Bi at 2.11 Å
O ×1 at 0.1993 0.7193 0.8482; neighbours 2 Mg at 1.88–1.98 Å, 1 Bi at 2.02 Å
O ×1 at 0.9263 0.5419 0.6244; neighbours 1 Mg at 1.92 Å, 1 Bi at 2.01 Å
O ×1 at 0.6175 0.8793 0.7690; neighbours 1 Mg at 2.02 Å, 2 Bi at 2.07–2.44 Å
O ×1 at 0.0223 0.9197 0.9423; neighbours 1 Mg at 2.06 Å, 2 Bi at 2.13–2.17 Å
O ×1 at 0.4052 0.1640 0.5844; neighbours 1 Mg at 1.98 Å, 2 Bi at 2.06–2.64 Å
O ×1 at 0.0194 0.0327 0.4254; neighbours 1 Mg at 1.96 Å, 2 Bi at 2.07–2.26 Å
O ×1 at 0.3651 0.4494 0.6927; neighbours 1 Mg at 1.96 Å, 3 Bi at 2.07–2.86 Å
O ×1 at 0.8207 0.0753 0.5941; neighbours 1 Mg at 1.97 Å, 3 Bi at 2.12–2.76 Å
O ×1 at 0.3923 0.4053 0.4159; neighbours 1 Mg at 2.00 Å, 2 Bi at 2.15–2.33 Å
O ×1 at 0.0220 0.2341 0.2522; neighbours 1 Mg at 1.97 Å, 2 Bi at 2.01–2.91 Å
O ×1 at 0.9589 0.4905 0.4285; neighbours 1 Mg at 2.01 Å, 2 Bi at 2.15–2.18 Å
O ×1 at 0.3774 0.7041 0.5551; neighbours 3 Bi at 2.06–2.83 Å
O ×1 at 0.3285 0.7726 0.0627; neighbours 1 Mg at 1.94 Å, 2 Bi at 2.05–2.54 Å
O ×1 at 0.7269 0.7983 0.2768; neighbours 1 Mg at 2.01 Å, 2 Bi at 2.12–2.23 Å
O ×1 at 0.5856 0.0825 0.3582; neighbours 1 Mg at 1.93 Å, 2 Bi at 2.03–2.45 Å
O ×1 at 0.2015 0.9436 0.2123; neighbours 1 Mg at 1.92 Å, 2 Bi at 2.05–2.57 Å
O ×1 at 0.0595 0.2958 0.0233; neighbours 3 Bi at 2.10–2.43 Å
O ×1 at 0.6322 0.3727 0.2519; neighbours 1 Mg at 1.96 Å, 2 Bi at 2.08–2.23 Å
O ×1 at 0.3764 0.1708 0.0743; neighbours 3 Bi at 2.13–2.82 Å, 2 Mg at 2.18–2.34 Å
O ×1 at 0.7127 0.5879 0.0822; neighbours 1 Mg at 2.01 Å, 2 Bi at 2.02–2.40 Å
Volume 116.3 Å³ per formula unit, formation energy -11.00 eV per formula unit
So, why is migrating your data to the cloud like moving to a new home?
Essentially, key to the success in both, is having knowledge of what you are taking with you and where you are going to before you can even begin to plan the move.
What will this new setup bring you? Why are you moving? And perhaps critically, in that check list of what to bring with you – is the quality of what you are looking to bring with you in your move been considered?
There are many common considerations involved in cloud migrations, after all you wouldn’t up-root your household on a whim! Both instances take extensive planning and management, so let’s explore the main considerations of cloud migrations:
1. Security
Data privacy has never been more relevant or pertinent and remains a focal point of good data management practices. At this stage it is very important to have a strong idea of what data is shareable, and what isn’t. For example, you do not want to risk the exposure of your PII data (Personally Identifiable Information). It is therefore crucial that you fully review the entire setup for securing data when it is moving, and when it has reached its destination.
2. Capacity and Performance
You do not want to make your data move only to find data is not available, and the performance to access data is impaired. Having access to your data as currently as possible is vital when migrating to the cloud. It is therefore vital to fully vet and test the performance of your pipeline and database under a specific workload which will expose any weaknesses or bottlenecks.
Establishing specific benchmarks and candidate workloads for continuous testing and monitoring is certainly a best practice.
Equally, managing current and future capacity is critical, and goes hand in hand with maintaining consistent levels of performance experienced.
When considering your future cloud architecture, it is vital that the engineering required to respond to peak demand scenarios is built into the platform’s capabilities upfront. Know what your peak needs will be, and make sure the cloud platform can handle them. It’s also critical to ensure you can continually test and monitor these peak demand scenarios, one again so that performance is not affected.
Take advantage of the monitoring and reporting services native to cloud platforms and gear up your DevOps teams toward these technologies and build this competency up front and not after your migration!
3. Applications Migration
If you are moving your data to the cloud, you do need to consider migrating applications also. Your own needs and goals will determine your approach here.
Do you want to move most of your applications to the cloud, but avoid making changes to them? This is typically a variation of the “lift and shift” approach, where your existing applications are run, as-is in virtual machines hosted on the cloud and not customized or replaced. It’s faster and less disruptive, but it also fails to take full advantage of all the cloud has to offer.
Another approach might be fully migrating your applications to a cloud-native environment. This may be more expensive in terms of money and time, as your applications may need to be customized or even replaced, but at the end you will eventually have a much more robust system in situ.
Check Lists for Cloud Migrations… and moving home!
Moving home requires a check list of details – are you using a removals company, are they packing for you, have you changed your mailing address, are you forwarding mail on and so on.
When you’re migrating to the cloud you require an equally detailed check list – what does a successful migration look like? Is it a better experience for your customers? Who will be helping to make your migration happen? What do you do about your data quality, and when should data quality be considered, before or after? Is where we are moving to secure, yet accessible?
Here are some suggestions on a cloud migration check list:
- Ensure data is protected and meets compliance or regulatory standards.
- Establish benchmarks and standards for performance before flipping the switch.
- Determine in advance how your DevOps teams will support your applications in the cloud and what cloud-native instrumentation and tooling you will be using.
- Update your SLAs to reflect the new environment and configuration.
- Ensure that your applications are taking advantage of native cloud capabilities for auto-scaling before you’ve migrated and that these capabilities are tested.
- Consider the quality of your data you are moving.
Whilst undertaking your migration to the cloud, perhaps it is indeed the perfect opportunity to take advantage of the measures and plan you have put in place, to get a real handle on your data quality.
After all, moving data is much like the principles you would apply when moving home, you wouldn’t take broken furniture or a TV that doesn’t work with you – so why do the same with your data?
Our team of expert testers support many businesses achieve successful cloud migrations whilst empowering their data quality through our iData solution which fully supports data quality in transformations.
iData delivers cleansing, validation, secure movement and monitoring of your data at speed. So, you not only gain a governance process for compliance purposes, but also total data quality coverage.

Performing Automated Testing to Halve Migration & Transformation Time
Partnered with an award-winning ERP migration consultancy, IDS accelerated the time to migrate and transform a healthcare company's data by using the iData toolkit.